FromMiddle English tunne ,tonne ( “ cask, barrel ” ) , fromOld English tunne ( “ tun, cask, barrel ” ) , fromProto-Germanic *tunnǭ ,*tunnō ( “ tun, barrel, cask ” ) , fromLatin tunna , probably ofGaulish origin.
Cognate withNorth Frisian tenn ( “ tun, barrel, cask ” ) ,Dutch ton ( “ tun, barrel, cask ” ) ,German Tonne ( “ tun, barrel, drum ” ) ,Danish tønde ( “ barrel ” ) ,Swedish tunna ( “ barrel, cask, tun ” ) ,Icelandic tunna ( “ barrel ” ) . Compare alsoOld French tonne ,French tonneau ( “ ton, barrel ” ) ,Medieval Latin tunna ( “ cask ” ) ,Middle Irish tunna ( “ cask ” ) ,Welsh tynell ( “ tun, barrel ” ) . It is uncertain whether the Germanic or the Celtic forms are the original.
tun (plural tuns )
A largecask ; an oblong vessel bulging in the middle, like a pipe or puncheon, and girt with hoops; a wine cask.(See a diagram comparing cask sizes .) ( brewing ) A fermentingvat .( historical ) Atraditional unit ofliquid measure (from thevolume of such a cask)equal to 252wine gallons or 2pipes .Coordinate terms: ( in order of increasing volume ) rundlet ;barrel ;tierce ;hogshead ;puncheon ,tertian ;pipe ,butt 1882 , James Edwin Thorold Rogers,A History of Agriculture and Prices in England , page205 :Again, by 28 Hen. VIII, cap. 14, it is re-enacted that thetun of wine should contain 252 gallons, a butt of Malmsey 126 gallons, a pipe 126 gallons, a tercian or puncheon 84 gallons, a hogshead 63 gallons, a tierce 41 gallons, a barrel 31.5 gallons, a rundlet 18.5 gallons.
Synonym oflong ton : aunit ofmass equal to 2240pounds , 20hundredweights of 112pounds avoirdupois each .( figurative ) Synonym ofton : anyextremely orexcessively large amount .1599 (date written),William Shakespeare , “The Life of Henry the Fift ”, inMr. William Shakespeares Comedies, Histories, & Tragedies [ … ] (First Folio ), London: [ … ] Isaac Iaggard , andEd[ ward] Blount , published1623 ,→OCLC ,[ Act I, scene ii] :He therefore sends you, meeter for your spirit, / Thistun of treasure; and, in lieu of this, / Desires you let the dukedoms that you claim / Hear no more of you.
1682 ,John Dryden ,Mac Flecknoe , lines195–196 :ATun of Man in thy Large bulk is writ, / But sure thou'rt but a Kilderkin of wit.
# Relaxed crystal structure (computed, ±3 kJ/mol per atom)

### Li3BiO3
Space group I-43m (No. 217), 56 atoms in the conventional cell
Cell: a = 8.768 Å
Li ×24 at 0.3772 0.6228 0.0847
Bi ×8 at 0.3587 0.6413 0.6413
O ×24 at 0.3698 0.6302 0.8724
Volume 84.3 Å³ per formula unit, formation energy -1184 kJ/mol
Same arrangement of atoms: Li3SbO3, Na3BiO3
( archaic , humorous or derogatory ) Synonym ofdrunkard : aperson whodrinks excessively .Any shell belonging toTonna and allied genera. Thecryptobiotic state of atardigrade , when itsmetabolism is temporarily suspended. tun (third-person singular simple present tuns ,present participle tunning ,simple past and past participle tunned )
( transitive ) To put into tuns, or casks.1843 , Mary Holland,The Complete Economical Cook, and Frugal Housewife [1] , 14th edition, page407 :Strong beer that is brewed in small quantities, and ale, whatever the quantity may be, should betunned the second day after brewing; and small beer should betunned as soon as it has fairly taken the yeast
FromMayan .Thisetymology is incomplete. You can help Wiktionary by elaborating on the origins of this term.
tun (plural tuns or tunob )
A part of the ancient Maya Long Count Calendar system which corresponds to 18winal cycles or 360 days. FromLatin tonō . CompareRomanian tuna, tun .
tun first-singular present indicative (past participle tunatã )
tothunder tun
again FromLatin tonus , fromAncient Greek τόνος ( tónos ) . CompareItalian tuono ,Friulian ton ,Catalan tro ,Romansch tun ,tung ,Romanian tun ,tunet ,Spanish trueno .
tun m
thunderclap ,thunder A contraction oftunfisk , fromGerman Thunfisch ( “ tuna ” ) , fromLatin thunnus , fromAncient Greek θύννος ( thúnnos ) .
tun c (singular definite tunen ,plural indefinite tun )
tuna tuna fish tun FromOld Norse tún , fromProto-Germanic *tūną , fromProto-Celtic *dūnom .
tun n (singular definite tunet ,plural indefinite tun )
( dated ) An enclosed piece ofground .Seetune .
imperative oftune (Thisetymology is missing or incomplete. Please add to it, or discuss it at theEtymology scriptorium .)
( Pular ) only Other varieties of Fula usetan . tun
( Pular ) only Other varieties of Fula usetan . Oumar Bah,Dictionnaire Pular-Français, Avec un index français-pular ,, SIL International, 2014.(when accessed 2019-9-10, there was no entry for tun, but an example using the word was given in entry for jam) Herb Caudill and Ousmane Besseko Diallo,Miɗo waawi Pular! : learner's guide to Pular (Fuuta Jallon) , Conakry, 2000.(examples in text) FromMiddle High German tuon , fromOld High German tuon , fromProto-West Germanic *dōn , fromProto-Germanic *dōną , derived fromProto-Indo-European *dʰeh₁- ( “ to put, set, place ” ) . Cognate withEnglish do .
tun (irregular ,third-person singular present tut ,past tense tat ,past participle getan ,past subjunctive täte ,auxiliary haben )
Todo (toperform orexecute anaction ).Synonym: machen Tu es! ―Do it!Mantut , was man kann. ―Onedoes what one can. Ertat das, was man ihm gesagt hat. ―Hedid as he was told. Das einzige, was er jetat , war arbeiten. ―The only thing he everdid was work. [with dative ] Todo something (positive or negative) to someone.Synonym: antun Dertut Ihnen nichts! ―He won't hurt you! (said for example about a dog) Mein Mann hat mir so viel Gutesgetan . ―My husband has done me so much good. ( reflexive , with an indefinite pronoun) Tomake a difference ; to be different.Synonym: unterscheiden Tut sich das viel? ―Does thatmake much ofa difference ? Die beiden Kamerastun sich nichts. ―The two camerasare nodifferent [i.e. neither better than the other]. ( somewhat informal , with “so ” or “als ob ” ) Tofake ; tofeign ; topretend .Synonyms: vortäuschen ,täuschen ,vorgeben Er hat nur sogetan . ―He justfaked it. Ertut , als ob er nichts wüsste. ―Hepretends to know nothing. ( chiefly colloquial ) Toput , toplace , toadd .Synonyms: setzen ,legen ,stellen ,platzieren ,hinzufügen Tu das hier rein. ―Put it in here.Ich würde noch was Salz an die Kartoffelntun . ―I wouldadd some more salt to the potatoes. 2017 , Simone Meier,Fleisch , Kein & Aber, page27 :» Ich finds eklig, wenn du die Butter am Morgen nicht direkt aufs Brot streichst, sondern immer zuerst auf einen Tellertust . « I find it disgusting when you don't spread your butter straight on to your bread in the morning, but always put it on the plate first. ( chiefly colloquial , with “es ” ) Towork , tofunction .Synonym: funktionieren Die Uhrtut ’s nicht mehr. ―The clock doesn’twork anymore. ( chiefly colloquial , but acceptable in writing ) Used with thepreceding infinitive of another verb to emphasise this verb Er singt immer noch gern, aber tanzentut er gar nicht mehr. He still loves singing, but as to dancing, he doesn't do that anymore at all. ( colloquial , nonstandard ) Used with thefollowing infinitive of another verb, often to emphasise the statement Ichtu doch zuhören! ―Iam listening! (as a response to the reproach that one is not) Ichtu das jetzt mal aufräumen. ―I’m cleaning this up now. ( colloquial , nonstandard ) Used in the past subjunctive with the infinitive of another verb to form the conditional tense (instead of standardwürde ) Ichtät mir das noch mal überlegen. ―Iwould think about that again. The verbtun in the sense of “to perform” is not used in combination with nouns. This function is covered by the verbmachen :ich mache Sport, wir machen ein Spiel, er macht die Wäsche (“I do sport, we do a game, he does the laundry”). The same is true with pronouns that represent such nouns:Wer macht die Wäsche? – Ich mache sie. (“Who does the laundry? – I do it.”) It is usually ungrammatical to usetun in sentences like these. Tun is only used with pronouns that represent actions as a whole:Was tust du? (“What are you doing?”)Ich tue viel für die Umwelt. (“I do a lot for the environment.”)Er tut alles, was sie sagt. (“He does everything she says.”)( colloquial, nonstandard ) : The use ofdo-support is a feature of several dialects and minority languages in Germany. In the standard language, it is most established along theRhine . It is somewhat more acceptable when used for emphasis (as in the example withzuhören above), but is otherwise often regarded as illiterate (as in the example withaufräumen ). This latter usage is generally associated with lower socio-economic status.The 1st person singular present indicative may also be(ich)tu . “tun ” inDigitales Wörterbuch der deutschen Sprache “tun ” in Uni Leipzig:Wortschatz-Lexikon “tun ” “tun ” inDuden online “tun ” inDuden online tun
since ,ever since FromProto-Hlai *tʰun ( “ language ” ) , from Pre-Hlai*tun (Norquest, 2015).
speech ;words ;language folk song dispute ;controversy FromProto-Hlai *tʰu[n/ɲ] ( “ to reap ” ) , from Pre-Hlai*tu[n/ɲ] (Norquest, 2015).
Toreap . FromProto-Samic *tonë .
This entry needs pronunciation information. If you are familiar with theIPA then please add some!
tun (genitive tuu )
you (singular)tun inMarja-Liisa Olthuis, Taarna Valtonen, Miina Seurujärvi and Trond Trosterud (2015–2022 )Nettidigisäänih Anarâškiela-suomakielâ-anarâškielâ sänikirje [2] , Tromsø: UiT Koponen, Eino, Ruppel, Klaas, Aapala, Kirsti, editors (2002–2008 ),Álgu database: Etymological database of the Saami languages [3] , Helsinki: Research Institute for the Languages of Finland Inherited fromOld Javanese tun ( “ desire, love, attach ” ) .
IPA (key ) : /tʊn/ Hyphenation:tun tun
desire FromProto-Samic *tonë .
CompareInari Sami tun andSkolt Sami ton .
tun (genitive tu )
thou ,you 1889 , A. Genetz,Journal de la Société finno-ougrienne (VII) , Helsinki: Suomalaisen Kirjallisuuden Seuran Kirjapainossa, page116 :Kulnaſaſz, niraſam, kätze, åinakåſztun ſu salm. Kulnasasz, my reindeer, look: doyou see her eyes? tun
Nonstandard spelling oftūn .Nonstandard spelling oftún .Nonstandard spelling oftǔn .Nonstandard spelling oftùn .Transcriptions of Mandarin into the Latin script often do not distinguish between the criticaltonal differences employed in the Mandarin language, using words such as this one without indication of tone.tun ( Raguileo spelling )
Tocatch . 1 Only usable with free personal pronouns.
1 Only usable with free personal pronouns.
FromLatin tonō .[ 1] CompareRomanian tuna, tun .
thunder Atasanov, Petar (1990 )Le mégléno-roumain de nos jours: Une approche linguistique , Hamburg: Buske tun
Alternative form oftoun (Thisetymology is missing or incomplete. Please add to it, or discuss it at theEtymology scriptorium .)
tun m (plural tuns )
( Jersey ) tuft FromOld Norse tún . Akin toEnglish town .
tun n (definite singular tunet ,indefinite plural tun ,definite plural tuna )
courtyard ,front yard (the area in front of, around or between houses, particularly on a farm)1996 ,Jon Fosse ,Nokon kjem til å komme :Itunet framfor eit gammalt ganske forfallent hus[ …] In thefront yard in front of an old, rather dilapidated house [ …] farmstead (a collection of buildings and the area between them on a farm)“tun” inThe Nynorsk Dictionary .FromProto-West Germanic *tūn , fromProto-Germanic *tūną .
-- calculated results --
'''
# Crystal structure (calculated, from a machine-learned potential, ±3 kJ/mol per atom)

### CaMg6MnO8
Space group P4/mmm (No. 123), 16 atoms in the conventional cell
Cell: a = 4.329 Å, c = 8.595 Å
Ca ×1; neighbours 6 O at 2.16–2.28 Å
Mg ×1; neighbours 6 O at 2.02–2.16 Å
Mg ×1; neighbours 6 O at 2.08–2.16 Å
Mg ×4; neighbours 6 O at 2.07–2.23 Å
Mn ×1; neighbours 6 O at 2.16–2.22 Å
O ×2; neighbours 5 Mg at 2.02–2.17 Å, 1 Ca at 2.28 Å
O ×2; neighbours 5 Mg at 2.08–2.16 Å, 1 Mn at 2.22 Å
O ×2; neighbours 2 Mn at 2.16 Å, 2 Ca at 2.16 Å, 2 Mg at 2.23 Å
O ×2; neighbours 6 Mg at 2.07–2.16 Å
Volume 161.1 Å³ per formula unit, formation energy −4533 kJ/mol
Same arrangement of atoms: Mg6NiSnO8, Mg6NiCrO8, SrMg6CdO8, Mg6TiVO8

* * *

# Polymorphs of CaMn4O8 (±7 meV/atom)

1) Cmc2_1, 147.5 Å³ per formula unit, relative energy 35 meV/atom; a = 5.653 Å, b = 11.374 Å, c = 9.174 Å
   Ca: 7 O at 2.16–2.74 Å
   Mn: 6 O at 1.86–2.49 Å, 0 to 1 Mn at 2.81 Å
   O: 3 Mn at 1.86–2.49 Å, 0 to 1 Ca at 2.16–2.74 Å

2) P2_1/c, 139.0 Å³ per formula unit, relative energy 16 meV/atom; a = 9.079 Å, b = 5.980 Å, c = 13.478 Å, β = 130.6 °
   Ca: 7 O at 2.25–2.91 Å
   Mn: 6 O at 1.85–2.15 Å
   O: 3 Mn at 1.85–2.15 Å, 0 to 1 Ca at 2.25–2.91 Å

3) C2/m, 162.5 Å³ per formula unit, relative energy 9 meV/atom; a = 10.423 Å, b = 5.638 Å, c = 6.465 Å, β = 121.2 °
   Ca: 6 O at 2.33–2.41 Å
   Mn: 6 O at 1.88–2.21 Å, 2 Mn at 2.82 Å
   O: 3 Mn at 1.88–2.21 Å, 0 to 1 Ca at 2.33–2.41 Å

4) P1, 151.7 Å³ per formula unit, relative energy 59 meV/atom; a = 6.072 Å, b = 10.082 Å, c = 10.304 Å, α = 74.5 °, β = 86.7 °, γ = 88.0 °
   Ca: 5 to 6 O at 2.11–2.64 Å
   Mn: 5 to 6 O at 1.80–2.52 Å, 0 to 2 Mn at 2.75–2.80 Å
   O: 2 to 3 Mn at 1.80–2.52 Å, 0 to 1 Ca at 2.11–2.64 Å

5) P-1, 162.6 Å³ per formula unit, relative energy 0 meV/atom; a = 5.676 Å, b = 5.810 Å, c = 5.836 Å, α = 89.5 °, β = 62.2 °, γ = 74.5 °
   Ca: 6 O at 2.33–2.39 Å
   Mn: 6 O at 1.88–2.21 Å
   O: 3 Mn at 1.88–2.21 Å, 0 to 1 Ca at 2.33–2.39 Å

6) P-1, 132.3 Å³ per formula unit, relative energy 44 meV/atom; a = 2.986 Å, b = 6.386 Å, c = 7.205 Å, α = 82.0 °, β = 81.4 °, γ = 78.5 °
   Ca: 10 O at 2.50–3.01 Å
   Mn: 6 O at 1.82–2.32 Å, 0 to 1 Mn at 2.80 Å
   O: 3 Mn at 1.82–2.32 Å, 0 to 2 Ca at 2.50–3.01 Å

* * *

# Crystal structures (±0.03 eV per atom)

CaMnP2O7
Space group P2_1/c (No. 14), 44 atoms in the conventional cell
Cell: a = 7.349 Å, b = 8.808 Å, c = 9.116 Å, β = 116.46 °
Ca ×4; neighbours 7 O at 2.29–3.12 Å
Mn ×4; neighbours 6 O at 2.15–2.21 Å
P ×4; neighbours 4 O at 1.51–1.59 Å
P ×4; neighbours 4 O at 1.51–1.60 Å
O ×4; neighbours 2 P at 1.59 Å, 1 Ca at 3.12 Å
O ×4; neighbours 1 P at 1.51 Å, 2 Ca at 2.29–2.48 Å
O ×4; neighbours 1 P at 1.51 Å, 1 Mn at 2.17 Å, 1 Ca at 2.46 Å
O ×4; neighbours 1 P at 1.53 Å, 2 Mn at 2.15–2.21 Å
O ×4; neighbours 1 P at 1.52 Å, 1 Mn at 2.19 Å, 1 Ca at 2.29 Å
O ×4; neighbours 1 P at 1.51 Å, 1 Mn at 2.17 Å, 1 Ca at 2.31 Å
O ×4; neighbours 1 P at 1.51 Å, 1 Mn at 2.21 Å, 1 Ca at 2.31 Å
Volume 132.1 Å³ per formula unit, formation energy -30.97 eV per formula unit

Ca9MnP7O28
Space group Cc (No. 9), 180 atoms in the conventional cell
Cell: a = 17.739 Å, b = 10.292 Å, c = 13.843 Å, β = 115.62 °
Ca ×4; neighbours 9 O at 2.37–2.97 Å
Ca ×4; neighbours 8 O at 2.34–3.09 Å
Ca ×4; neighbours 8 O at 2.26–2.94 Å
Ca ×4; neighbours 8 O at 2.35–2.53 Å
Ca ×4; neighbours 8 O at 2.36–2.66 Å
Ca ×4; neighbours 9 O at 2.31–2.97 Å
Ca ×4; neighbours 9 O at 2.35–2.73 Å
Ca ×4; neighbours 8 O at 2.38–2.58 Å
'''
tūn m
fence Declension oftūn (masculine i-stem noun)
“tūn ”, inOudnederlands Woordenboek ,2012 FromProto-West Germanic *tūn , fromProto-Germanic *tūną ( “ enclosure ” ) .
tūn m
an enclosed piece of ground, anenclosure orgarden the enclosed ground belonging to an individual dwelling the group of houses on an area of enclosed land, ahomestead avillage ortown The Anglo-Saxon Chronicle An. DCCLXXVII Hēr Cynewulf ⁊ Offa ġefuhton ymb Benesingtūn ⁊ Offa ġenam þonetūn .Year 777 In this year Cynewulf and Offa fought near Benson and Offa seized thetown . Stronga -stem:
tun m (feminine ta )
( Anglo-Norman ) your (second-person singular possessive pronoun)vostre (second-person plural form)Inherited fromLatin tonus (the original meaning being "thunderclap", as with the Romance cognates). See also the doubletton ( “ tone ” ) , borrowed through French.
tun n (plural tunuri )
cannon ( archaic , popular) thunderclap FromLatin tonus .
tun m
sound thunder tȗn m anim
tuna Synonym: túna “tun ”, inSlovarji Inštituta za slovenski jezik Frana Ramovša ZRC SAZU (in Slovene),2014–2025 (Thisetymology is missing or incomplete. Please add to it, or discuss it at theEtymology scriptorium .)
tun m (plural tunes )
a Pre-Hispanic percussion instrument fromGuatemala , consisting of a hollow wooden block with slits in the sides FromOld Norse tún , fromProto-Germanic *tūną , fromProto-Indo-European *dʰewh₂- ( “ to finish, come full circle ” ) . Cognate withDanish tun ( “ enclosed area ” ) ,Icelandic tún ( “ hayfield ” ) ,Norwegian Nynorsk tun ( “ farmstead; courtyard ” ) ,English town ,German Zaun ( “ fence ” ) ,German Low German Tuun ( “ fence ” ) ,Dutch tuin ( “ garden ” ) .
tun n
( archaic , dialectal ) courtyard (an area surrounded by buildings)tun c
( Gotland ) fence FromProto-Malayo-Polynesian *tuRun , compareMalay turun .
Todescend . IPA (key ) : /tʊn/ ,[t̪ʰʊn] Hyphenation:tun tun (plural tunlar )
night Defnyn o dun tawdd Tun gwag Borrowed fromEnglish tin , fromMiddle English tin , fromOld English tin , fromProto-West Germanic *tin , fromProto-Germanic *tiną .
tun m (plural tuniau or tunnau )
tin ( metal ) Synonyms: alcam ,ystaen tin ( metal container ) ,tin can Synonym: can Note: Certain mutated forms of some words can never occur in standard Welsh. All possible mutated forms are displayed for convenience.
R. J. Thomas, G. A. Bevan, P. J. Donovan, A. Hawke et al., editors (1950–present), “tun ”, inGeiriadur Prifysgol Cymru Online (in Welsh), University of Wales Centre for Advanced Welsh & Celtic Studies tun